Request:
How many lines further down contain "NaMg6Zn"?

Material:
NaMg6V polymorphs (computed, from a machine-learned potential, ±5 kJ/mol)

1) P-6m2, 176.1 Å³ per formula unit, relative energy 4.6 kJ/mol
   Na: 12 Mg at 3.15 Å
   Mg: 8 Mg at 3.10–3.22 Å, 2 Na at 3.15 Å, 2 V at 3.16 Å
   Mg: 8 Mg at 3.02–3.30 Å, 2 V at 3.08 Å, 2 Na at 3.16 Å
   V: 12 Mg at 3.08–3.16 Å

2) P4/mmm, 177.4 Å³ per formula unit, relative energy 0.0 kJ/mol
   Na: 12 Mg at 3.22–3.24 Å
   Mg: 8 Mg at 3.13 Å, 2 V at 3.22 Å, 2 Na at 3.22 Å
   Mg: 8 Mg at 2.99–3.45 Å, 2 V at 3.01 Å, 2 Na at 3.24 Å
   V: 12 Mg at 3.01–3.22 Å

---

NaMg6YO8 polymorphs (±10 kJ/mol)

1) P4/mmm, 163.8 Å³ per formula unit, energy above the lowest 0.0 kJ/mol; a = 4.341 Å, c = 8.690 Å
   Na: 6 O at 2.17–2.33 Å
   Y: 6 O at 2.17–2.27 Å
   Mg: 6 O at 2.02–2.28 Å
   O: 2 to 6 Mg at 2.02–2.28 Å, 0 to 2 Y at 2.17–2.27 Å, 0 to 2 Na at 2.17–2.33 Å
2) P4/mmm, 165.9 Å³ per formula unit, energy above the lowest 84.7 kJ/mol; a = 4.343 Å, c = 8.794 Å
   Na: 6 O at 2.17–2.22 Å
   Y: 6 O at 2.17 Å
   Mg: 6 O at 2.00–2.40 Å
   O: 0 to 2 Y at 2.17 Å, 4 to 6 Mg at 2.00–2.40 Å, 0 to 2 Na at 2.17–2.22 Å

---

NaMg6Zn polymorphs (±1.2 kcal/mol)

a) Amm2, 179.2 Å³ per formula unit, relative energy 0.0 kcal/mol; a = 5.081 Å, b = 6.385 Å, c = 11.045 Å
   Na (0.000, 0.500, 0.166): 10 Mg at 3.16–3.20 Å, 2 Zn at 3.19 Å
   Mg (0.000, 0.752, 0.916): 8 Mg at 3.12–3.22 Å, 2 Zn at 3.14–3.24 Å, 2 Na at 3.18 Å
   Mg (0.500, 0.759, 0.086): 8 Mg at 3.08–3.31 Å, 2 Zn at 3.09 Å, 2 Na at 3.16 Å
   Mg (0.500, 0.500, 0.831): 10 Mg at 3.12–3.26 Å, 2 Zn at 3.15 Å
   Mg (0.500, 0.500, 0.337): 10 Mg at 3.12–3.23 Å, 2 Na at 3.16 Å
   Zn (0.000, 0.500, 0.662): 10 Mg at 3.09–3.24 Å, 2 Na at 3.19 Å

b) Amm2, 179.3 Å³ per formula unit, relative energy 0.2 kcal/mol; a = 5.077 Å, b = 6.398 Å, c = 11.038 Å
   Na (0.500, 0.500, 0.170): 10 Mg at 3.11–3.26 Å, 2 Zn at 3.16 Å
   Mg (0.000, 0.246, 0.082): 1 Zn at 3.09 Å, 8 Mg at 3.12–3.25 Å, 2 Na at 3.17 Å
   Mg (0.000, 0.500, 0.833): 10 Mg at 3.14–3.20 Å, 2 Zn at 3.20 Å
   Mg (0.500, 0.243, 0.914): 2 Zn at 3.09 Å, 8 Mg at 3.11–3.29 Å, 2 Na at 3.11–3.26 Å
   Mg (0.500, 0.500, 0.665): 10 Mg at 3.12–3.21 Å, 2 Na at 3.20 Å
   Zn (0.000, 0.500, 0.341): 8 Mg at 3.09–3.20 Å, 2 Na at 3.16 Å

Reply:
1